Once apon a " Big Nose Cesar " Treasure Hunt!
Once apon a time Tumaini had the 6 week pleasure of an Intern named Cesar! He is from Brazil and we have been so blessed by his willingness and courage to serve! He came to Kenya to help with computers and instead he was placed at Tumain where there are not so many computers but very many livley children! This is his story at Tumaini and our appreciaton!
This is Cesar.
Cesar learnt quickly how much the children here at Tumaini love to play games. He taught them Checkers, Snakes and Ladders, Princess Bingo and even played some Candy Land with them.
We have had a lot of rain in the later part of April and most of the way through May, so many of the games were indoor games but then the Sun came out and they had the opportunity to play outdoors as well.
I did not get a picture of Cesar in these but here are Reuben, Joel & Ruth getting it to the other end of the field.
and Debby making her move!
Look at these smiles!
One day Cesar decided he would teach all the children how to make paper baloons like the children do in Brazil.
He showed us how to hang them in our sitting room all together to Celebrate what a great country Kenya is!
One day way to soon Cesar said " well it has been fun but it is time for me to go!" We decided this was a good time to celebrate all the good times we had together so we had cookies and we all layed hands on Cesar and prayed!
Cesar is gone but he left us one last game! We went looking for the " Big Nose Cesar Treasure" it was so much fun! Thank you Cesar and Thank you Father God for Blessing us with such a loving, courageous friend as Cesar from Brazil!
We started our treasure hunt in the sitting room with a small white box and Cesar's stool......
....... Dad helped us put the treasure map together and we searched through the house and yard following the clues until we ended with a note congradulating us on our finding the treasure .......
.....it was with Mom all the time!
We really enjoyed the game and the treasure was yummy!
We each got a personal note from Cesar that encouraged us to continue being who God had made us to be. We will not forget you Cesar, you are the real treasure!
Relaxed crystal structures (calculated, from a machine-learned potential, ±1.2 kcal/mol per atom)

Li4Co2MnO7
Space group P1 (No. 1), 28 atoms in the conventional cell
Cell: a = 4.860 Å, b = 4.959 Å, c = 9.779 Å, α = 100.41 °, β = 99.39 °, γ = 99.70 °
Li ×1 at 0.6953 0.4305 0.9210
Li ×1 at 0.2924 0.5773 0.0606
Li ×1 at 0.8571 0.7125 0.2075
Li ×1 at 0.5639 0.1369 0.6585
Li ×1 at 0.1599 0.2854 0.7885
Li ×1 at 0.4221 0.8554 0.3549
Li ×1 at 0.0099 0.0022 0.5088
Li ×1 at 0.4263 0.8531 0.8541
Mn ×1 at 0.9973 0.9981 0.9947
Mn ×1 at 0.7147 0.4285 0.4301
Co ×1 at 0.5710 0.1438 0.1417
Co ×1 at 0.1421 0.2851 0.2848
Co ×1 at 0.2870 0.5716 0.5738
Co ×1 at 0.8584 0.7142 0.7163
O ×1 at 0.8096 0.0557 0.8260
O ×1 at 0.3506 0.2063 0.9771
O ×1 at 0.9251 0.3329 0.1136
O ×1 at 0.6404 0.7571 0.5381
O ×1 at 0.2021 0.8971 0.6732
O ×1 at 0.4979 0.4777 0.2577
O ×1 at 0.0639 0.6152 0.3949
O ×1 at 0.6590 0.8179 0.0416
O ×1 at 0.2185 0.9565 0.1751
O ×1 at 0.7896 0.0994 0.3196
O ×1 at 0.5035 0.5088 0.7378
O ×1 at 0.0504 0.6650 0.8930
O ×1 at 0.3625 0.2358 0.4568
O ×1 at 0.9296 0.3801 0.6005
Volume 111.9 Å³ per formula unit, formation energy -623 kcal/mol

---

Ba4Cu3CeO9
Space group Pm-3n (No. 223), 34 atoms in the conventional cell
Cell: a = 8.110 Å
Ba ×8 at 0.7500 0.7500 0.7500
Ce ×2 at 0.0000 0.0000 0.0000
Cu ×6 at 0.0000 0.5000 0.0000
O ×6 at 0.5000 0.0000 0.7500
O ×12 at 0.0000 0.0000 0.7299
Volume 266.7 Å³ per formula unit, formation energy -928 kcal/mol
Same arrangement of atoms: Ba4Cu3HoO9, Ba4Cu3SnO9, Ba4Cu3GdO9, Ba4Cu3SmO9

---

Mg5Al4FeSi6O24
Space group P1 (No. 1), 80 atoms in the conventional cell
Cell: a = 7.520 Å, b = 9.003 Å, c = 14.290 Å, α = 74.86 °, β = 88.07 °, γ = 68.38 °
Mg: neighbours 4 to 6 O at 1.83–2.54 Å
Al: neighbours 4 to 5 O at 1.72–1.99 Å
Fe: neighbours 5 to 6 O at 1.96–2.39 Å
Si: neighbours 4 to 5 O at 1.56–1.79 Å
O: neighbours 1 to 2 Si at 1.56–1.79 Å, 0 to 1 Al at 1.72–1.99 Å, 0 to 3 Mg at 1.83–2.54 Å, 0 to 1 Fe at 1.96–2.39 Å
Volume 433.0 Å³ per formula unit, formation energy -2740 kcal/mol

---

Li5V3P8O29
Space group P1 (No. 1), 90 atoms in the conventional cell
Cell: a = 9.544 Å, b = 9.549 Å, c = 13.957 Å, α = 87.45 °, β = 87.87 °, γ = 60.33 °
Li: neighbours 4 to 5 O at 1.83–2.44 Å
V: neighbours 6 O at 1.73–2.05 Å
P: neighbours 4 O at 1.46–1.64 Å
O: neighbours 1 to 2 P at 1.46–1.64 Å, 0 to 3 Li at 1.83–2.44 Å, 0 to 1 V at 1.73–2.05 Å
Volume 552.0 Å³ per formula unit, formation energy -2571 kcal/mol

---

PrNi3
Space group R-3m (No. 166), 36 atoms in the conventional cell
Cell: a = 5.006 Å, c = 24.667 Å
Pr ×6 at 0.6667 0.3333 0.1945
Pr ×3 at 0.6667 0.3333 0.3333
Ni ×18 at 0.6658 0.8329 0.2522
Ni ×6 at 0.6667 0.3333 0.0006
Ni ×3 at 0.3333 0.6667 0.1667
Volume 59.5 Å³ per formula unit, formation energy -32 kcal/mol
Same arrangement of atoms: PrCo3, UCo3, ThCo3, LaNi3

---

As12S13
Space group P1 (No. 1), 50 atoms in the conventional cell
Cell: a = 6.817 Å, b = 9.431 Å, c = 22.656 Å, α = 100.79 °, β = 92.39 °, γ = 108.15 °
As ×1 at 0.7668 0.7770 0.9893
As ×1 at 0.0706 0.3961 0.8249
As ×1 at 0.5821 0.5194 0.4652
As ×1 at 0.9421 0.1492 0.6778
As ×1 at 0.0595 0.2652 0.1516
As ×1 at 0.0561 0.7521 0.9336
As ×1 at 0.0258 0.3409 0.3960
As ×1 at 0.7099 0.5565 0.6268
As ×1 at 0.7346 0.4861 0.0622
As ×1 at 0.6890 0.7486 0.7156
As ×1 at 0.9604 0.4190 0.7214
As ×1 at 0.8523 0.8199 0.2903
As ×1 at 0.8596 0.6844 0.4128
As ×1 at 0.2341 0.0486 0.4368
As ×1 at 0.0028 0.8935 0.5027
As ×1 at 0.1943 0.0301 0.9344
As ×1 at 0.3101 0.5914 0.4163
The text goes on here.
Tumaini has had the blessing and pleasure to receive International Interns through a program at Moi University here in Eldoret. These Interns come at their own expense and help at anything we need them to do at no charge to Tumaini. What a blessing to have an extra pair of hands and to be able to learn so much about the world right in our home. So far we have had 2 from Germany, 1 from China and 1 from Brazil. We Praise God for such an opportunity to teach the children at Tumaini so much and to reach out and share our hearts for Jesus with the world. Thank you again everyone reading this blog who help support and make this ministry possible! In God's Great Love